The Study Sessions Podcast
A collection of amazing guests will help you tackle some of the issues you’ve been grappling with when it comes to teens and revision.

Preparing for the GCSE Journey
You can almost hear the collective sigh of relief from those of us who’ve now come to the end of the exam period road. Now, all we have to do is wait for the results. But amongst us there are year 10 parents, the next cohort of GCSE studying families,
Our GCSE and A Level bundles contain everything you need to manage revision, straight out of the box. All tailored to the exact courses you need.

Out Of Style: Exploring the ‘Learning Style’ neuromyth and when to bust it with Professor Phil Newton
The idea that we have a ‘best way’ to learn; whether it’s visually, verbally, via touch or one of another 67 ways is not new.

Correcting feedback: How parents can provide supportive direction to teens with Michael Chiles.
“Could try harder.” “See me after class.” These kinds of phrases epitomised school for a great number of us. And that’s not to say that

Going the distance: Making the most of remote learning with Tom Rose
It’s quite incredible how quickly our teens adapt to their environment. It never ceases to amaze me how quickly they can cotton on to a

The Exam Question: The impact of cancelled exams and learning with Zoe Enser
Who knew unprecedented times could still give you a sense of deja vu? The cancellation of GCSE and A Level exams in the summer 2021

Remote chance: Digital learning and learning digital with our teens with Jane Basnet
Remote learning isn’t a phrase we used very much before 2020. It was either classwork or it was homework. Of course, Covid-19 and lockdown brought

Taught parenting: The role parents can and do play in teaching teens, with Sam Twiselton
All too often when faced with a studying teen we’re reminded just how long ago our own school days were! Not only can the content

The Learning Parent: Applying principles of retrieval practice at home, with Patrice Bain
We want our children to do well. Naturally. We parents have been through school, done homework and revised for exams. Even if that can feel

Reaching your STEPS: Coaching, motivation and goal setting with Prof Damian Hughes
Hardly a fortnight goes by without some stone being thrown into the 2020 pond to causes ripples. And few have felt it more than those

Revising GCSE revision: Reframing the idea of exam preparation from short fix to long term, with Dawn Cox
It’s not unusual for students to wait until exams are almost upon them before revising. “Don’t stress, there’s loads of time” is certainly something parents

Making Maths Count: Overcoming barriers to master Maths GCSE with Dani Quinn
Could Maths be the Marmite of the Education world? Students seem to either love it or loathe it. They get it or they struggle. So,

Taking Stock of the Mock: What dry run exams are – and are not – good for with Adam Boxer
There’s something poetically ironic about calling these dry run exams “mocks”. For many parents, this is the time when our children make a mockery of

Revising Boys: A look at why it is [typically] difficult to get boys to study with Mark Roberts
Boys? Well, they’re just lazier than girls / don’t try as hard / procrastinate more / need to run around and let off steam. These

One line further on contains "-0.4096". Quote it in full.

=====
Computed geometry (gas phase, Å, at the energy minimum):

26
C8H15FSSi
H -2.6550 -1.9231 -1.3911
H 2.3883 4.4429 -2.7560
C -2.0617 -2.8249 1.6500
H 0.8557 -1.9887 1.8502
H 3.2506 1.3024 -0.2001
H 2.4392 -0.5256 0.8630
Si -1.3387 -1.4338 0.6361
C -1.5916 -1.7962 -1.1790
C 0.4854 -1.3434 1.0569
H -1.2220 -0.9871 -1.8092
F 1.9294 2.5979 0.5398
H -3.2123 0.1696 0.8353
H -2.0634 0.3767 2.1593
H -3.1351 -2.9133 1.4761
S 1.1034 0.5256 -0.8495
C 2.3298 1.7985 -0.5126
H -1.6031 -3.7805 1.3918
H -1.0787 -2.7128 -1.4727
H -1.6845 1.0137 0.5595
H 2.9703 2.0759 -2.5822
C 2.5399 2.6119 -1.7464
H -1.9103 -2.6578 2.7172
C -2.1511 0.1835 1.0897
H 1.7868 4.4284 -1.0033
C 1.4102 -0.5386 0.5165
C 2.2184 3.8988 -1.8394
SMILES: C=C[C@@H](F)S/C=C\[Si](C)(C)C

34
C13H16N2O3
H -2.3940 3.8058 -1.3014
H -1.1629 1.6313 -1.3195
H 0.8770 -3.9863 -0.7926
H 2.4900 -2.3008 -0.9768
C 0.1217 -1.4481 1.3250
C 0.4713 2.8707 -0.5627
C -0.9502 2.2723 -0.4613
H -1.5671 -1.4366 2.6694
H -1.6665 4.2062 0.2644
C -1.5065 3.6962 -0.6837
C -0.7972 -3.9661 0.5405
N -2.6686 -3.7871 2.1183
H 0.8191 3.1654 0.4272
O 2.3175 0.9827 0.7444
H 0.2629 5.0665 -1.0862
O -3.2412 -3.1130 2.9613
C 2.0480 -1.5816 -0.2890
C -1.0205 -1.9722 1.9096
C 0.8114 -2.1685 0.3450
H 1.3593 -0.3902 -1.9107
O -3.0300 -4.8947 1.7490
H -1.1742 -4.9359 0.2576
H 0.4944 -0.4790 1.6288
C -0.1425 4.0800 -1.2992
H -0.1409 3.9177 -2.3782
H 2.4551 2.6692 -1.3700
C -1.4593 -3.2253 1.5035
H 1.2203 1.7592 -2.2450
C 1.5548 2.0637 -1.2504
C 1.9270 0.8662 -0.4060
C 0.3446 -3.4231 -0.0376
H -1.2217 1.7456 0.4513
N 1.7871 -0.3477 -1.0040
H 2.7815 -1.3424 0.4791
SMILES: O=C(CC1CCC1)NCc1ccc([N+](=O)[O-])cc1

47
C15H24ClN5O2
H 1.9198 1.8209 1.2509
H -1.8168 6.1101 -2.1250
C -1.1696 -1.4013 0.4192
N -0.8053 3.1970 -1.1335
H 0.1947 -4.5807 0.1773
H 2.3799 2.3506 -0.9279
H -0.4576 0.0320 -0.9946
H 0.8856 -2.1576 2.0524
Cl -0.9249 -4.1535 2.1710
O 2.2348 -0.7982 -0.6260
C 1.3182 2.1325 -0.8035
C 0.2753 5.5793 -1.9443
C -0.0882 -2.4462 0.1805
C -2.9321 -3.1122 -0.1394
H 3.5101 -1.0030 1.4245
H 1.8480 -0.9005 3.2244
H -3.1810 -0.9622 -0.1962
C -0.6332 -0.0187 0.0932
H -1.4329 -1.3979 1.4818
C -1.0966 5.3473 -1.8663
O -1.6120 0.9163 0.4442
N 2.7828 -0.3091 1.5376
N 2.5192 -0.1971 2.9300
H 2.8366 -0.0516 -0.7079
C -1.8483 -4.1544 -0.3861
H 0.1845 -2.4155 -0.8826
N -1.6204 4.1927 -1.4701
C 1.1426 -2.1013 0.9944
H -2.1606 -1.6089 -1.4718
C 0.5213 3.3400 -1.1965
H -2.2050 -5.1586 -0.1594
H 2.0670 0.6955 3.0772
H 0.2309 2.2739 1.0685
H 2.1861 4.6368 -1.6333
H -1.5621 -4.1385 -1.4427
C 1.1102 4.5416 -1.5998
H 1.9524 -2.8066 0.7985
H 0.6549 6.5387 -2.2631
H 1.0750 1.3297 -1.4989
H -3.7935 -3.3250 -0.7732
N 0.6144 0.2729 0.8179
C -0.5904 -3.8656 0.4162
H -3.2722 -3.1844 0.8955
H -1.5187 1.6898 -0.1378
C -2.4142 -1.7044 -0.4096
C 1.6635 -0.7073 0.6814
C 1.0275 1.6624 0.6527
SMILES: NN[C@@]1(O)C[C@@H]2[C@H](CCC[C@@H]2Cl)[C@@H](O)N1CCc1cccnn1

47
C15H24ClN5O2
H 3.6550 -2.6295 -1.1716
H -0.9079 -1.3860 2.6264
C -0.0306 1.3966 -0.4028
C 1.6313 0.0088 -1.6557
C 2.9334 -2.6230 -1.9902
C 0.1255 0.3693 1.8761
C 1.5216 -2.5015 -1.4252
O -1.1303 -1.3035 -0.9974
H -2.8975 -0.8894 1.0816
H -0.8886 -2.0672 -1.5265
H 0.2141 3.3754 -0.2695
O -0.9442 1.3571 -1.4903
H 3.2019 0.7009 -2.9532
C 3.0295 -0.1136 -2.2525
N -1.5144 3.0158 0.6098
H 2.0335 -1.1093 0.1096
C 1.3219 -1.1595 -0.7231
H 2.5645 -1.4979 -3.7879
H 1.1265 -0.0609 2.0108
H 1.3128 -3.3240 -0.7364
C -4.5524 1.5475 2.7120
C -0.8487 -0.3170 2.8384
H 4.2580 -1.5250 -3.3078
H -2.1376 2.5776 -0.0612
=====

C -2.4142 -1.7044 -0.4096